Doukas family of Byzantine emperors according to the tradition was descended from a cousin of Kónstantinos , ruling in the same place until about 62 ,corresponding to about 337 of the Parthian aera ,beginning in 276 BC with the official ascension of his ancestor,Arsak / Ashoka / Hierón . Kónstantin may be identical with Kónstantin called also Almus ,recognized by some as king of Hungary too , father of the "dynasty of saints" of the country ,active until about 62 corresponding to 1127 of the Lakónian aera that had began in 1065 BC .
Kónstantinopolis is now called Istanbul ,so Kónstantin also corresponds to Aristobul ,meaning the Lion of Istanbul , so Kónstantin of Byzantion and of Georgia - until 1411 of the old European aera with beginning in 1349 BC - seems to be identical with Aristobul ,whose name in the Synagogue was Iudas ,that is Lion ,king of Iudaia , where Georgian Bagrationi dynasty takes its origin from ,son of Héródés of Khalkis ,who himself was granted the throne of Khalkis . Khalkis ius named after Al-Lak-Keha son of Asha-Leha ,wherefore the language spoken in Georgia is similar to that of Lhasa .
Kónstantin' other names may include Viracocha and Arvirag correspondin to Ag-Ayar-A'ar-Awa ,the epitheton of A-Wa-Hayet-Daha - called wrongly and commonly Yehudah / Iudas - ,Mircea Batrin,and Aithanarik ,that is Awid-Hanan-Rik ,king of the Goths ,while the name Kónstantin itself is explicable in the context of the Holy Land of America ,where he originated from,as Koonsa-Tawantin referring to Tawantin-Suyu ruled by the Inca dynasty of the "Land"s People ",translated as Liqan-Anta and Mapu-Che in some of its languages . Tarascas therefore called him Tamapucheca .
Aristobul Iuda's paternal uncle was Agrippa - nicknamed Pippin - ,whose name in the Byblical language means a bird ,or a certain species of birds ,father of the second Agrippa ,ruling until 44 and 78 respectively in the Holy Land . They are by sources using the aera of 1065 called Fulco ,a name that derives from the Latin word 'fulica' , describing a bird at least similar to a duck . So Doukas / Ducks family may just be descended from the latter ,as his name approximately meant a duck in the Levitic language spoken in Hiero-Solyma ,and he was Kónstantin's cousin .
Next comes a data listing. The article continues afterwards.
'''
# Conformers, calculated (gas phase, atoms numbered as in the SMILES, hydrogens last, machine-learned potential, ±0.4 kJ/mol)

## CP(C)/C(=N\O)OC(=O)c1ccc(C(=O)O)nc1

conformer	shape	ΔE (kJ/mol)
1	C1-P2-C4-N5 72°; C4-N5-O6-H25 176°; P2-C4-O7-C8 88°; C4-O7-C8-O9 1°; O7-C8-C10-C11 179°; hydrogen bond O16-H···N17 1.99 Å	0.0
2	C1-P2-C4-N5 -174°; C4-N5-O6-H25 -176°; P2-C4-O7-C8 -88°; C4-O7-C8-O9 0°; O7-C8-C10-C11 1°; hydrogen bond O16-H···N17 1.99 Å	0.3
3	C1-P2-C4-N5 -70°; C4-N5-O6-H25 -175°; P2-C4-O7-C8 72°; C4-O7-C8-O9 0°; O7-C8-C10-C11 180°; hydrogen bond O16-H···N17 1.99 Å	2.9

## CC(C)CC(=O)NCF

conformer	shape	ΔE (kJ/mol)
1	C1-C2-C4-C5 -64°; C2-C4-C5-O6 79°; C4-C5-N7-C8 170°; C5-N7-C8-F9 -88°	0.0
2	C1-C2-C4-C5 70°; C2-C4-C5-O6 9°; C4-C5-N7-C8 11°; C5-N7-C8-F9 77°	1.6
3	C1-C2-C4-C5 -168°; C2-C4-C5-O6 9°; C4-C5-N7-C8 -15°; C5-N7-C8-F9 -74°	1.7
4	C1-C2-C4-C5 176°; C2-C4-C5-O6 98°; C4-C5-N7-C8 -18°; C5-N7-C8-F9 -75°	3.7
5	C1-C2-C4-C5 -59°; C2-C4-C5-O6 98°; C4-C5-N7-C8 11°; C5-N7-C8-F9 85°	4.5
'''
Back to the article.
A later member of Doukas dynasty was called Parapinakés ,what might have meant he ruled also or had dominions also at Pará-Api(n)aká tribe of Para state in the Holy Land ,of Caribe language - in a time when the origin of nobles has not yet been banned and forgotten - ,who may of part be descended from Apu-Inaka , that is the Lord Inca .
One of Aristobul's sons was Héródés Timótheos ,who might have been the ancestor or chief of Timote tribe in the Holy Land ,around Lake Maracaibo . 'Klef' in the latters' language meaning 'rainy season' ,may be explained from Araucanian 'ko-lef' ,meaning 'water-run ', while 'shömpu' in the meaning of 'water' may be so from 'chiway-wen-mapu' of Mapudungun ,that intends to say 'the froths of earth'. 'Shuent' fort 'three' could be 'che(m)-wente' ,that is the 'one above' - similarly to Secoyan 'tsamun-wente-cua' .
See Istanbul,Bethlen,Parakati,Bagrationi,Szamosújvárnémeti,Déri,Déry,Gutstein,Quito,Ugron,Anjou,Plantagenet, Ecuador,Dulo,Dúló,Huron,Demsky,Balkar,Dux,Dukas,Canada,Riyadi,Saudi,Mohammed,Brill,Antipan,Rakita,Inca, Dutch,Duchicela,Benin,Matyó,Csaba,Csobánka,Pasternak,Hunyady and more !
[a table of results, not part of this piece]
/*
**Isomers, calculated (gas phase, 298.15 K)**

**C11H12BrN (±0.6 kcal/mol)**

| isomer | enthalpy above the lowest of these (kcal/mol) |
| --- | --- |
| CC(C)c1cccc2cc(Br)[nH]c12 | 0.0 |
| C#CC[C@@H](Br)Cc1ccc(N)cc1 | 37.6 |

**C2HF3N4O (±0.5 kcal/mol)**

| isomer | enthalpy above the lowest of these (kcal/mol) |
| --- | --- |
| FC(F)(F)Oc1nn[nH]n1 | 0.0 |
| FC(F)(F)Nc1nnon1 | 24.2 |

**C9H7NO2S (±0.2 kcal/mol)**

| isomer | enthalpy above the lowest of these (kcal/mol) |
| --- | --- |
| N#C/C=C/C(=O)OCc1cccs1 | 0.0 |
| N#C/C=C\C(=O)OCc1cccs1 | 2.5 |

-----

Enthalpies of homolysis, computed (isolated molecules, 298.15 K, some bonds left out, ±0.5 kcal/mol)

O=C(CF)Nc1cccc([N+](=O)[O-])c1:

bond,radicals formed,enthalpy of homolysis (kcal/mol)
C-N,O=C(CF)Nc1c[c]ccc1 + O=[N+][O-],73.1
C-N,O=[C]CF + [NH]c1cccc([N+](=O)[O-])c1,88.2
C-C,O=[C]Nc1cccc([N+](=O)[O-])c1 + [CH2]F,89.4
C-H,O=C([CH]F)Nc1cccc([N+](=O)[O-])c1 + hydrogen atom ([H]),95.2
N-H,O=C(CF)[N]c1cccc([N+](=O)[O-])c1 + hydrogen atom ([H]),104.0
C-F,[CH2]C(=O)Nc1cccc([N+](=O)[O-])c1 + fluorine atom ([F]),107.9
C-H,O=C(CF)Nc1c[c]cc([N+](=O)[O-])c1 + hydrogen atom ([H]),113.5
C-H,O=C(CF)Nc1[c]ccc([N+](=O)[O-])c1 + hydrogen atom ([H]),114.0
C-N,[NH]C(=O)CF + O=[N+]([O-])c1c[c]ccc1,114.7
C-H,O=C(CF)Nc1[c]c([N+](=O)[O-])ccc1 + hydrogen atom ([H]),116.2
C-H,O=C(CF)Nc1cc[c]c([N+](=O)[O-])c1 + hydrogen atom ([H]),116.3

C=Cc1cccc2cc[nH]c12:

bond,radicals formed,enthalpy of homolysis (kcal/mol)
N-H,C=Cc1cccc2c1[N]C=C2 + hydrogen atom ([H]),90.8
C-H,C=[C]c1cccc2cc[nH]c12 + hydrogen atom ([H]),100.8
C-H,[CH]=Cc1cccc2cc[nH]c12 + hydrogen atom ([H]),108.0
C-H,C=Cc1c[c]cc2cc[nH]c12 + hydrogen atom ([H]),112.6
C-H,C=Cc1[c]ccc2cc[nH]c12 + hydrogen atom ([H]),112.7
C-H,C=Cc1cc[c]c2cc[nH]c12 + hydrogen atom ([H]),113.3
C-C,vinyl radical ([CH]=C) + [c]1cccc2cc[nH]c12,116.4
C-H,C=Cc1cccc2c[c][nH]c12 + hydrogen atom ([H]),118.5
C-H,C=Cc1cccc2[c]c[nH]c12 + hydrogen atom ([H]),119.4

COC1COC(C)C1:

bond,radicals formed,enthalpy of homolysis (kcal/mol)
C-O,methyl radical ([CH3]) + CC1CC([O])CO1,83.6
C-O,methoxy radical (C[O]) + CC1C[CH]CO1,85.0
C-C,COC1C[CH]OC1 + methyl radical ([CH3]),87.3
C-H,COC1[CH]OC(C)C1 + hydrogen atom ([H]),92.6
C-H,COC1CO[C](C)C1 + hydrogen atom ([H]),93.8
C-H,[CH2]OC1COC(C)C1 + hydrogen atom ([H]),95.8
C-H,CO[C]1COC(C)C1 + hydrogen atom ([H]),95.9
C-H,COC1[CH]C(C)OC1 + hydrogen atom ([H]),100.5
C-H,[CH2]C1CC(OC)CO1 + hydrogen atom ([H]),102.6

NCOC(=O)COO:

bond,radicals formed,enthalpy of homolysis (kcal/mol)
O-O,NCOC(=O)C[O] + hydroxyl radical ([OH]),47.7
C-O,[CH2]C(=O)OCN + [O]O,66.0
O-H,NCOC(=O)CO[O] + hydrogen atom ([H]),90.2
C-O,[CH2]N + [O]C(=O)COO,90.5
C-H,NCOC(=O)[CH]OO + hydrogen atom ([H]),90.5
C-N,amino radical ([NH2]) + [CH2]OC(=O)COO,91.3
C-H,N[CH]OC(=O)COO + hydrogen atom ([H]),97.0
C-O,NC[O] + O=[C]COO,100.2
N-H,[NH]COC(=O)COO + hydrogen atom ([H]),104.0

CC(C)COC(=O)C(N)N:

bond,radicals formed,enthalpy of homolysis (kcal/mol)
C-N,CC(C)COC(=O)[CH]N + amino radical ([NH2]),69.6
C-H,CC(C)COC(=O)[C](N)N + hydrogen atom ([H]),75.2
C-C,CC(C)CO[C]=O + N[CH]N,85.0
C-C,isopropyl radical (C[CH]C) + [CH2]OC(=O)C(N)N,88.8
C-C,methyl radical ([CH3]) + C[CH]COC(=O)C(N)N,89.1
C-H,C[C](C)COC(=O)C(N)N + hydrogen atom ([H]),97.0
C-H,CC(C)[CH]OC(=O)C(N)N + hydrogen atom ([H]),99.0
C-O,CC(C)C[O] + NC(N)[C]=O,99.3
N-H,CC(C)COC(=O)C([NH])N + hydrogen atom ([H]),101.5
C-H,[CH2]C(C)COC(=O)C(N)N + hydrogen atom ([H]),101.8

O=C1CCC(Br)CC1C(F)(F)F:
*/
Back to the piece.
Balázs Déri